Jul 23, 2011

Research Article Review: “Survey of American food trends and the growing obesity epidemic”

            Nowadays, obesity is becoming more and more common in every country, it is a concerned health problem in the world. There are some factors cause obesity epidemics, such as over consuming high fat foods, lack of physical activities which leads to calories intake excess and heredity. Regarding the food types consumption correlates to obesity, many people will think these kinds of food must include cheese, meat, nut and cooking oil etc. Surprisingly, the primary research article Survey of American food trends and the growing obesity epidemic written by Qin Shao and Khew-Voon Chin found out that the crucial factor of rising obesity is the consumption of corn product.

                  (This picture is referencing from Public Health & Social Justice)
             The authors surveyed and obtained the Loss-Adjusted Food Availability Data (1970-2008) from the Food Availability Data System at the United States Department of Agriculture (USDA) Economic Research Services (ERS) in this research. In order to analyze the relationship between obesity prevalence and calories consumption for various food types, they used Pearson’s correlation and statistical analysis by fitting a multiple linear regression and using both full and reduced model functions. The analysis of Loss-Adjusted Food Availability Datawhich include seven major aggregated food groups including 1, meat, eggs, and nuts; 2, dairy; 3, fruit; 4, vegetables; 5, flour and cereal products; 6, added fats and oils, and dairy fats; and 7, caloric sweeteners” (Shao & Qin, 2011) demonstrated that these food types showed either negative trends or no change in trends of consumption and did not lead to the rising trends in obesity. In addition, they also analyzed the relationship between rising obesity and total cheese intake, but the result also revealed that there is no correlation with the two.

                                                        (This picture is referencing from PubMed Central)
              However, in the further test the authors “performed a fitting by multiple linear regression analysis with food types that showed correlation coefficients > 0.95, which included chicken, corn products, dairy fats, salad and cooking oils, and total cheese, in a full model function” (Shao & Qin, 2011). This analysis showed that only corn products had p-values smaller than 0.05” (Shao & Qin, 2011), which means that consumption of corn products had a significant effect on rising obesity trends. On the other hand, they found out corn products and total cheese both have p-values closest to 0.05 in the reduced model, but their results confirmed a correlation between corn products, but not total cheese, and obesity trends.

                                              (This picture is referencing from PubMed Central)

            Further more, the authors asked whether genetically modified corn might be associated with the rising obesity because genetically modified corn has been planted in the U.S. since 1996. To investigate this relationship, they obtained data between 2000 and 2008 on the adoption of GM corn from the USDA. The result showed that the trends of obesity and adoption of GM corn were similar which proved that the hypothesis is true.
            In conclusion, the research article Survey of American food trends and the growing obesity epidemic proved the novel correlation between corn product consumption and obesity prevalence. The research applied the knowledge of math and statistic to investigate and analyze the factor which lead to rising obesity, this method is not only accurate but also credible.

Work Cited
Shao, S., & Chin, K.V. (2011 June 21). Survey of American food trends and the growing obesity epidemic. Retrieved from http://www.ncbi.nlm.nih.gov/pmc/articles/PMC3133759/?tool=pmcentrez. (2011, July 23 )

Jul 10, 2011

Diet and Healthy Weight

Diet is what we eat in our daily lives. It has a significant relationship to our weight, and we can find out this relationship easily. For example, if we consume a lot of junk food in a month, we will discover our weight will increase. Instead, if consume more vegetables and less meat, our weight will decrease. Our diet is an independent variable and our weight is a dependent variable.

Obesity is a common health problem in Western countries. The main reason is because people are absorbing excess calories than we can consume a day. In the long term, without enough physical activity, we get fat and gain weight. Junk food, such as hamburgers, pizzas, French fries are all high-calorie foods, if we eat too much this kind of high-calorie food our body will store fat. Anything in excess, even protein can be stored as fat which can lead to weight gain.

           (This picture is referencing from Eat Great to Lose Weight Diet Plan)

In order to have a healthy weight, no matter weight gain or weight loss, we need a balanced nutrition-diet plan; our meals should be balanced with the right amounts of protein, carbohydrates and fat. Some people misunderstand that if we want to lose weight, we just have to minimize the amount of food that we eat or even stop eating. It is totally wrong, even if we lose weight in that way will have an obvious outcome in the short time, it is harmful to our body. In the future, if you start eating more again our weight will gain back easily.

(This picture is referencing from Captain Series)

In order to get a healthy weight, we should start with a calorie calculator to determine how many calories you will consume in a day and how many calories you will need in order to gain weight or lose weight. For people who want to gain weight, they will need to increase the calorie intake, but to do so it does not mean that they should eat a lot of high-calorie junk food. They can change their diet by increasing the volume of food they eat or by choosing foods that are energy-dense which include legumes, nuts, seeds, olives, and avocados, etc. On the other hand, for the people who want to lose weight, they have to eat fewer calories than they currently eating every day. They can eat lower calorie foods such as green and leafy vegetable. There is a guideline in About.com for building the meal plan, it shows that “5 to 11 servings of grain (half should be whole-grain) , 2 to 3 servings dairy or calcium containing foods , 1 to 2 servings of protein sources such as meat, eggs, poultry, fish or legumes , 5 to 9 servings of fruits and vegetables every day”. The outcome will be more effective with combination of physical activities.

What we consume in our daily meals will directly affect our weight. A good diet plan can help us built our healthy weight effectively and efficiently. Diet is a critical factor for achieving and maintaining a healthy weight. 

Work Cited
About.com , (2011, June 16). How To Lose Weight. Retrieved from http://nutrition.about.com/od/diets/a/mealplan.htm. (2011, July 17 )

Jun 26, 2011

Controversy In Genetically Modified Foods

            Nowadays, technology is advancing at surprising speeds. We can see highly technical implementations everywhere in daily life, such as communication, entertainment or even diet. Genetically modified foods become more and more common in the market, if you have bought some corn, soy or canola oil recently, they may be genetically modified.

                                   (This picture is referencing from Glogster website)

            Genetic modification is done by isolating particular genes and transferring them in to certain species so that we can create crops with desired traits. With this technology people not only can add desired nutrients and vitamins into the crops, but also improve the resistance towards pests which would lead to an increase in productivity.     
            Genetic modification seems like a very beneficial technology but has been heavily debated against. Some consumers think there is no evidence to prove that genetically modified crops are one hundred percent safe. The growing concern of this technology may have some unexpected and negative effects on human health. For example the website ProQuest demonstrates that it is because genetic modifications insert new genes into crops, it may cause some new allergens for some people. Since most of the genetically modified foods in the market are not labeled, we have no way to differentiate the organic foods and the genetically modified foods. Even though most of the consumers are indifferent to genetically modified foods, some consumers believe it is necessary for producers to label the genetically modified foods, so that the consumers who have concerns about the genetically modified foods can be aware and make informed decision. 
            In my opinion, genetic modification technology is a great improvement for agriculture. Insects and pests cause great financial loss, genetically modification technology deals with this problem directly since it can improve resistance to certain pests. Genetic modification technology can also increase productivity by changing the genes and raising the adaptive ability of the crops, so that they can be grown in formerly inhabitable places. In some countries healthy foods are very scarce and the nutrition is lacking due to different reasons, such as pollution and weather. Genetically modified corps ensures the nutrition of the food. Even though it may cause some unexpected problems, I believe that they should carry out extensive tests on new genetically modified foods before sale in the market so that it can help to eliminate these kinds of problems.
            In conclusion, since several consumers still have concerns about this kind of high tech food, it is necessary to label the genetically modified foods that sell in the market. It can protect the consumers and make them have more confidence on the safety of their foods.

Jun 12, 2011

Watch out for products that lack credibility

       There are many “good” and “bad” websites on the internet and a prime example of one that lacks credibility is the Ultimate Colon Cleanse program. This is a diet pill program, which demonstrates many advantages about the pills they are trying to sell, but they seem less credible since there is a lack of research and evidence behind their claims.

The website states that it is an easy way to lose 20 lbs. in 30 days by using the Ultimate Colon Cleanse program. Losing 20lbs in a month can be argued how unhealthy it is but it is also very appealing to individuals trying to lose weight. It is difficult for our bodies to adapt to such an immense change of the weight in a short period of time. Some sources from the ABC News website that counter the diet pill program say that “it also said customers should look out for products claiming users will lose more than three pounds a week for four weeks or longer. Any weight loss faster than that rate is unsafe.” (ABC News, 2008)
           In addition, this website talks about how effectively the pills work but does not provide any specifications of the pill. We have no way to know how it works or whether there are some harmful ingredients in it that makes it effective.

           Also, the website shows that we can lose weight by taking these combinations of various pills without exercise and dieting. “‘There’s no secret remedy that has been buried for all these decades. I promise you, if there were something good, we'd all know about it. It would be on the front page of the newspaper. We'd all be using it and they wouldn't have to promote it on television,’ said George Washington University Weight Management Program medical director Arthur Frank.(ABC News, 2008)

            Furthermore, there is no successful case or experimental test and results that support the effects of this weight loss program. Besides, the author is unknown on the website thus the pill and claims lack credibility. We are unsure who wrote the article and it lacks a publish date, so it is hard to know whether the information it provides is updated or bias.

    To sum it all up, the Ultimate Colon Cleanse Program sounds very appealing to many people but is potentially very harmful or even dangerous since their claims don’t come from a credible source. So when looking for a product or program I believe that looking at the title first is important to see if it’s too good to be true, and looking for advertisements and credible sources on the website. In the end it is up to the consumer to decide.

Work Cited
ABC News, (2008, Jan 2). Can a Diet Pill Work Without Diet or Exercise?. Retrieved from http://abcnews.go.com/GMA/OnCall/story?id=4074113&page=1. (2011, June 12)

May 29, 2011

Introduction of My Blog

Hi everyone, my name is Maggie Zhong. This is my first blog and let me introduce something about myself. After I graduated from an international high school in China, my university life begins in Canada. I am a second year business student in SFU, so that most of the courses that I am taking are business course. I take Kin 140 this semester is because I want to learn something other than business and know more about health. 

          (This picture is referencing from the Traditional Chinese Medicine website)

This blog is for the busy people who still do not realize the importance of diet, such as some students and workers. Food is not only the satisfaction of hunger but also the critical source of health. Diet seems like the most common thing in our daily life but there is significant relationship between it and our health. My experience will prove it. Studying in university is really different from studying in high school; the irregular course time schedule makes me hard to have my meals in regular time. In order to sleep more, I usually wake up around lunch time and skip my breakfast if I do not have class in the morning. Sometimes I will overeat at meal in the restaurant; sometimes a package of snake or junk food will be my lunch or dinner. In my two years university studying, I have made some bad habits of diet, as a result I have a pain in the stomach frequently and has to be treated with medicine. Now I am paying more attention to my diet and health. 

                (This picture is referencing from the The Pillar Of Health LLC website)

The main message about my topic is eating healthier, living happier. I believe most busy people have the same experiences as me. In the long term, unhealthy diet or irregular eating will not only affects our body shape and cases healthy problems, but also leads to various illnesses. 

In the process of creating the blog posts, I hope I can not only improve my researching and analyzing skills, but also broaden my knowledge about food and health. What's more, I want to share the information that I found about diet with my audiences so that to remind everyone to pay more attention to their regular diet through this blog.

How many lines further on contain "phase"?

Enthalpies of isomers (computed, isolated molecules, 298.15 K)

C13H17NO4 (±3 kJ/mol):

isomer: ΔH relative to the lowest isomer listed (kJ/mol)
- C[C@@H](Cc1ccc(N)cc1)OC(=O)CCC(=O)O: 0.0
- CC(C)(C)COC(=O)Cc1ccc([N+](=O)[O-])cc1: 326.6

C8H10O3 (±0.9 kJ/mol):

- COC(=O)/C=C/C=C/C(C)=O: 0.0
- COC(=O)/C=C\C=C/C(C)=O: 14.9
- COC(=O)/C=C/C=C\C(C)=O: 11.3
- COC(=O)/C=C\C=C\C(C)=O: 3.2

C7H11F3N2O (±1 kJ/mol):

- NC[C@H]1C[C@@]2(C(F)(F)F)N[C@@]2(O)C1: 0.0
- NC[C@@H]1C[C@@]2(C(F)(F)F)N[C@@]2(O)C1: 2.2

C11H16O3 (±1 kJ/mol):

- C=CO[C@@H](/C=C\C(=O)OC)C1CCC1: 6.5
- C=CO[C@@H](/C=C/C(=O)OC)C1CCC1: 0.0


Calculated electron affinities of radicals (gas phase, 298.15 K, ±0.02 eV)

radical	anion	electron affinity (eV)
[C]#CCN=C(CC1CCC1)OC	[C-]#CCN=C(CC1CCC1)OC	3.191

1